Written for Day 12 of
mmom Many thanks to
Michelleann68 for giving me the prompt ;)
Title: 11:59 pm
Rating: R
Fandom: Supernatural
Pairing/Characters: Dean and Sam
Summary: The end of the world is upon them.
Disclaimer: I don’t own the boys :(
Word Count: 726
Spoilers: For the last handful of episodes.
Dean shuts his eyes, opens his senses to the cool air swirling against his naked skin, of the even colder bathroom tile under his knees, his hand a warm presence on his dick. He knows Sammy is out there, somewhere on the other side of that door, on his laptop. Watching bad porn or Youtube videos, probably looking for one last laugh before the end of it all...Trying to ignore that fact that he is planning on saying a big Yes to the devil, to kill Lucifer before Lucifer sucks the life right out of him...
Erection waning, Dean strokes himself a few times, trying to bring it back.
Will there be any laughter ever again? Even if they both survive, there is no way this won’t change them. Cas, Bobby, Sam, and himself. An army of four. Losing either one of them would be devastating. And there are always casualties of war, living or not.
“Fuck!” Dean yells, squeezing, pain jolting him to open his eyes to the scummy floor, to view the present instead of thinking of the future. He lashes out, back of his hand hitting the small garbage bucket, and swears again, tears of pain, emotional and physical, wetting his eyelashes.
He hadn’t been lying when he had told Sammy that he no longer remembers the simple times, back before he had believed in angels and God, before he found his lost faith only to lose it again. Back when he could lose himself in sheer pleasure, calling up a happy memory or face or feeling and just go to town, expel all of his tension before an upcoming hunt. The good ol’ days.
Dean gives up, his dick limp and not up for anything, and tucks himself away, sitting back on his haunches. What if he never gets up? What if he never unlocks the door? Hides away from the apocalypse. Sam’s running this mission, isn’t he? Why would he need Dean’s help?
There had been times when they’d each turned their back on the other. But Dean is determined to not make this one of those days. They may be each other’s weakness, but together is when they are the strongest, their strengths and their weaknesses supporting and bracing, holding and lifting.
Dean pulls himself to his feet, knees popping Damn, I’m getting too old for this and he knocks the trash can away from the door to open it. Sam has a chair pulled up next to the window. He turns to glance at Dean before looking away, rubbing at his eyes with a sleeve before turning back. No words are exchanged. No smiles are offered. Dean scoots another chair to the other side of the window, sitting across from his brother, tapping booted foot against sneaker.
Sam sighs. “Look at the sky.”
Dean does. Dark clouds, highlighted in pinkish orange-red, gather in the distance. “Ground zero?” He catches Sam’s nod from the corner of his eye.
“It’s almost midnight.”
Lightening makes the clouds flash a brighter red and Dean swallows, throat so dry his tongue sticks to the roof of his mouth. “So much for ‘It’s always darkest before the dawn.”
“Not this time.”
Dean takes a deep breath, expelling it through his nose. “What about Bobby and Cas? Crowley?” he adds as an afterthought.
Next comes numbers from a calculation. The page continues afterwards.
Polymorphs of Y2HgTl (calculated, machine-learned potential, ±3 kJ/mol)

a) P4/mmm, 101.6 Å³ per formula unit, relative energy 0.0 kJ/mol
   Y: 4 Hg at 3.21 Å, 4 Tl at 3.21 Å, 6 Y at 3.70 Å
   Tl: 8 Y at 3.21 Å
   Hg: 8 Y at 3.21 Å

b) Fm-3m, 101.7 Å³ per formula unit, relative energy 1.8 kJ/mol
   Y: 4 Tl at 3.21 Å, 4 Hg at 3.21 Å, 6 Y at 3.70 Å
   Tl: 8 Y at 3.21 Å
   Hg: 8 Y at 3.21 Å


Relaxed crystal structure (computed, from a machine-learned potential, ±0.03 eV per atom)

CdPbS2
Space group R-3m (No. 166), 12 atoms in the conventional cell
Cell: a = 3.992 Å, c = 19.613 Å
Cd ×3 at 0.3333 0.6667 0.6667; neighbours 6 S at 2.73 Å
Pb ×3 at 0.6667 0.3333 0.8333; neighbours 6 S at 2.93 Å
S ×6 at 0.0000 0.0000 0.7410; neighbours 3 Cd at 2.73 Å, 3 Pb at 2.93 Å
Volume 90.2 Å³ per formula unit, formation energy -2.39 eV per formula unit
Same arrangement of atoms: YbTmSe2, LiCoO2, LiScS2, SmGdSe2
“Crowley? Dunno. But Bobby and Cas will be there. They...wouldn’t tell me what they are up to. In case Lucifer...” He trails off. Dean is glad he does.
The end is nigh. The end of all things. Dean closes his eyes, heart already breaking.
“Dean? You okay?”
He shakes his head, feels a hand rest on his shoulder, like he is the one that needs to be comforted. So ass-backwards.
“Things’ll be fine. You’ll see.”
Dean laughs, even as tears stream down his face.
And I saw an angel coming down out of heaven, having the key of the abyss and a great chain in his hand. And he laid hold on the dragon, the old serpent, which is the Devil and Satan, and bound him for a thousand years, and cast him into the abyss, and shut it, and sealed it over him, that he should deceive the nations no more, until the thousand years should be finished: after this he must be loosed for a little time.
--Book of Revelations